Indie by nature
Nasonero ● studio
Nasonero ● studio is an evolving archive of design exploration, artistic investigation, and pedagogical experimentation spanning 25 years. As the artist couple Daniele Tabellini and Erika Gabbani — known in various incarnations as Teller & K, Fupete, and Gerjka — we're beginning to weave together our scattered threads of work into a single tapestry.
Like the layered history of our early 1900s house in Crespina, where Tuscan hills whisper to the Mediterranean Sea, this archive is a work in progress. While some chapters remain to be integrated, you'll find here the foundations of our journey: from curating Drawing(a)live (Viareggio 2011, Mexico City and Oaxaca 2012) to our latest exploration Wild Commons - Beni Comuni Selvatici (Crespina 2024).
This space exists alongside our other digital gardens (tellerk.com and danieletabellini.com) as we gradually blend our voices into a new one. Consider this an invitation to witness and partecipate in this transformation, both digitally and in person, where our door in Crespina remains open for a 'Ciao'.
Studio mail:
[email protected]
Garden Keepers
Explorer of systematic wilderness / Design technologist / Teacher of invisible things
Curator of possibilities / Art educator / Guardian of creative spaces
Artists couple
"Infinito Teso", 2012
Electron affinities of radicals, calculated (gas phase, 298.15 K, from a machine-learned potential, ±0.4 kcal/mol)

radical: anion; electron affinity (kcal/mol)
- C[CH]C#N: C[CH-]C#N; 28.8
- C[CH]C(=O)O: C[CH-]C(=O)O; 35.9
- C[CH]C(C)=O: C[CH-]C(C)=O; 36.2
- [CH2]C(=O)CC: [CH2-]C(=O)CC; 41.1
- CC(C)C[CH]C=O: CC(C)C[CH-]C=O; 41.2
- CC(C)CCC[O]: CC(C)CCC[O-]; 43.0
- CCB([O])O: CCB([O-])O; 68.4
- CCC([O])=O: CCC(=O)[O-]; 76.1


## Interaction energies (calculated, isolated molecules, molecules kept rigid in the shapes that they have in contact, zero with the same shapes far apart, ±0.004 eV)

### Fc1ccccc1 (fluorobenzene) and CC(C)(C)C (neopentane), C···C

distance (Å): interaction energy (eV)
- 3.50: -0.069
- 3.70: -0.113
- 3.90: -0.122
- 4.10: -0.114
- 4.30: -0.100
- 4.60: -0.077
- 4.90: -0.057
- 5.40: -0.034
- 5.90: -0.020
- 6.90: -0.008
- 7.90: -0.004
- 9.90: -0.001

### [Br-] (bromide) and CC(=O)O (acetic acid), Br···H

- 1.74: -0.458
- 1.94: -0.736
- 2.14: -0.798
- 2.34: -0.763
- 2.54: -0.690
- 2.84: -0.566
- 3.14: -0.455
- 3.64: -0.316
- 4.14: -0.226
- 5.14: -0.125
- 6.14: -0.074
- 8.14: -0.034

### [O-][N+]#CC(F)F and FC(F)F (fluoroform), N···C

- 2.80: -0.063
- 3.00: -0.157
- 3.20: -0.177
- 3.40: -0.166
- 3.60: -0.145
- 3.90: -0.112
- 4.20: -0.085
- 4.70: -0.054
- 5.20: -0.036
- 6.20: -0.017
- 7.20: -0.010
- 9.20: -0.004

### C[S@@](=O)[P@@H]CF and Cc1ccccc1 (toluene), S···C

- 3.06: -0.144
- 3.26: -0.258
- 3.46: -0.284
- 3.66: -0.269
- 3.86: -0.238
- 4.16: -0.186
- 4.46: -0.141
- 4.96: -0.087
- 5.46: -0.054
- 6.46: -0.022
- 7.46: -0.011
- 9.46: -0.003


## Computed tautomeric equilibria (isolated molecules, 298.15 K, ±0.4 kcal/mol)

tautomer A: tautomer B, ΔH (A to B) (kcal/mol), ΔG (A to B) (kcal/mol)
C=CC(=N)C(O)OCC: C=CC(N)C(=O)OCC, -16.7, -17.2
C=CC(N)=C(O)OCC: C=CC(N)C(=O)OCC, -16.0, -16.9
C=CCOC(O)C(C)=N: C=CCOC(=O)C(C)N, -17.4, -17.6
C=CCOC(O)C(=C)N: C=CCOC(=O)C(C)N, -22.4, -23.1
C=CCOC(O)=C(C)N: C=CCOC(=O)C(C)N, -23.0, -23.2
C=CCOC(O)C(N)=O: C=CCOC(=O)C(N)O, 2.7, 2.4
C=CCOC(O)C(=N)O: C=CCOC(=O)C(N)O, -12.7, -12.6
C=CCOC(O)=C(N)O: C=CCOC(=O)C(N)O, -26.2, -26.0
CC(=N)C(O)OCBr: CC(N)C(=O)OCBr, -13.7, -13.9
C=C(N)C(O)OCBr: CC(N)C(=O)OCBr, -21.0, -21.5
CC(N)=C(O)OCBr: CC(N)C(=O)OCBr, -20.3, -20.5
C=C(N)C(O)OCC#N: CC(N)C(=O)OCC#N, -20.3, -21.0
CC(N)=C(O)OCC#N: CC(N)C(=O)OCC#N, -21.2, -21.5
CC(=N)C(O)OCC#N: CC(N)C(=O)OCC#N, -14.8, -15.1
C=C(N)C(O)OCCO: CC(N)C(=O)OCCO, -22.9, -23.1
CC(N)=C(O)OCCO: CC(N)C(=O)OCCO, -22.9, -23.4
CC(=N)C(O)OCCO: CC(N)C(=O)OCCO, -17.3, -17.0
CC(=N)C(O)OCO: CC(N)C(=O)OCO, -18.1, -17.8
CC(N)=C(O)OCO: CC(N)C(=O)OCO, -22.7, -22.8
C=C(N)C(O)OCO: CC(N)C(=O)OCO, -22.3, -22.8
CC(N)=C(O)OCS: CC(N)C(=O)OCS, -25.0, -24.8
CC(=N)C(O)OCS: CC(N)C(=O)OCS, -16.6, -16.5
C=C(N)C(O)OCS: CC(N)C(=O)OCS, -22.1, -22.5
MIS Museu da Imagem e do Som, Sao Pãulo, Brasil
A meditation on limitless canvas, where traditional boundaries dissolve into possibility.
Commissioned by NOVA
Curator David Quiles Guilló
A letter from outer space
Nasonero (blacknose) has been our informal associate studio since 2009. For over 20 years we have been freelance explorers across many creative territories. Whenever someone has told us to focus on one path, to keep domains independent, to cultivate separate portfolios... we knew that at the very least that would be naive. What is creation if not fusion, nuance and change? What is designing a better world if not openness, inspiration, the search for lateral ideas? A free tip for tonight: find a noise rock concert and get lost in it. See you there
Root System
MMP, Vértigo, Dr. Alderete, Lcd Firenze, Gianni Sinni, UNI.RSM.DESIGN, Giardini Pensili/Roberto Paci Dalò, Marcello Ziliani, Mireia Zantop, Fabio Lattanzi Antinori, David Quiles Guillò, ROJO, Carlo Galli, D’Aphostrophe, Canefantasma, Garadinervi, Lldesign, Massimo Barbierato, Olivier Marquezy, Andrea Fioravanti, Giulio Fermetti, Motaz Abuthiab, Nico Yoga Studio, Manuel Musilli, Scarful, Rhumornero, Scenica Frammenti, Teatro di Lari, Sandro Bottari, Daniel Egneus, Boris Hoppek, Neasden Control Centre
2000–2025© Daniele Tabellini and Erika Gabbani / All rights reserved except where otherwise stated. / Tutti i diritti riservati eccetto dove specificato diversamente.